Chapter 15


15-1 Floodplain Regulations

15-2 Storm Drainage Requirements

Article 15-1
Floodplain Regulations


15-1-1    Designation of Authority

15-1-2    Adoption of Floodplain Regulations

Section 15-1-1 Designation of Authority

A.    The city elects not to assume the responsibility of floodplain management from the flood control district of Maricopa County as provided for in A.R.S. §§ 48-3609 and 48-3610. The city engineer is designated as the NFIP floodplain administrator for the city, is responsible for coordinating with the flood control district of Maricopa County, and will serve as the city’s point of contact on NFIP issues for county, state and federal officials.

B.    The floodplain administrator shall also be, at a minimum, responsible for the following:

1.    Keep and maintain current flood insurance studies and flood insurance rate map(s) applicable to the city;

2.    Keep and maintain copies of the most current “Floodplain Regulations for Maricopa County” at the office of the city clerk;

3.    Keep and maintain elevation certificates (or other evidence of compliance) for all structures within special flood hazard areas. (Ord. 20-243 § 1; Ord. 07-129 § 1; Ord. 05-103 § 1)

The piece is interrupted here by a data listing:
# LuBi3 polymorphs (computed, machine-learned potential, ±0.6 kcal/mol)

a) P6_3/mmc, 114.3 Å³ per formula unit, energy above the lowest 0.0 kcal/mol
   Lu: 12 Bi at 3.37–3.45 Å
   Bi: 8 Bi at 3.21–3.55 Å, 4 Lu at 3.37–3.45 Å

b) Pm-3m, 114.0 Å³ per formula unit, energy above the lowest 2.3 kcal/mol
   Lu: 12 Bi at 3.43 Å
   Bi: 8 Bi at 3.43 Å, 4 Lu at 3.43 Å

---

# LuBiO3 polymorphs (±3 kJ/mol)

1) R-3, 73.4 Å³ per formula unit, energy above the lowest 14.0 kJ/mol; a = 5.928 Å, c = 14.480 Å
   Lu (0.667, 0.333, 0.193): 6 O at 2.19–2.29 Å
   Bi (0.667, 0.333, 0.974): 6 O at 2.22–2.52 Å
   O (0.423, 0.041, 0.587): 2 Lu at 2.19–2.29 Å, 2 Bi at 2.22–2.52 Å

2) R3c, 76.9 Å³ per formula unit, energy above the lowest 0.0 kJ/mol; a = 5.978 Å, c = 14.911 Å
   Lu (0.667, 0.333, 0.110): 6 O at 2.16–2.29 Å
   Bi (0.667, 0.333, 0.319): 6 O at 2.18–2.70 Å
   O (0.372, 0.103, 0.220): 2 Lu at 2.16–2.29 Å, 2 Bi at 2.18–2.70 Å

---

# Mixtures of solids and their lowest-energy products at 0 K

LuBr3 + ScBr3: no products of lower energy found
Er2Se3 + PtSe2: no products of lower energy found
IrF4 + 2 PdF4 = IrF6 + 2 PdF3   -21 ± 3 kcal/mol

---

LuBr3 + YbBr3: no products of lower energy found
Nb2O5 + RuO2: no products of lower energy found
3 GeSe + 2 Nd -> 3 Ge + Nd2Se3   -923 ± 30 kJ/mol

---

LuBr3 + SnBr4: no products of lower energy found
5 Nd2Se3 + 2 OsSe2 → 2 Os + Nd10Se19   -0.42 ± 1.2 eV

---

# Isostructural Lu3JC, J = Ga, In and Tl, Pm-3m (No. 221) (±0.05 eV/atom)

| compound | a (Å) | J–Lu distance (Å) | formation energy (eV/atom) |
| --- | --- | --- | --- |
| Lu3GaC | 4.699 | 3.32 | -0.625 |
| Lu3InC | 4.756 | 3.36 | -0.696 |
| Lu3TlC | 4.744 | 3.35 | -0.687 |

Section 15-1-2 Adoption of Floodplain Regulations

A.    Those public records entitled “Flood Insurance Study for Maricopa County, Arizona, and Incorporated Areas dated November 4, 2015” with accompanying flood insurance rate maps for Litchfield Park dated October 16, 2013, and all subsequent amendments and/or revisions, three copies of which shall be kept on file in the office of the city clerk, are hereby adopted by reference, as the basis for establishing the special flood hazard areas for floodplain management in the city of Litchfield Park. The special flood hazard areas documented in the flood insurance study and flood insurance rate maps are the minimum area of applicability of the floodplain management regulations and may be supplemented by studies for other areas as allowed in the regulations.

B.    That public record entitled “Floodplain Regulations for Maricopa County, Arizona, Dated January 17, 2018,” three copies of which shall be kept on file in the office of the city clerk, is hereby adopted as the legal basis for implementing floodplain management in this community. (Ord. 20-243 § 1; Ord. 18-220 § 1; Ord. 07-129 § 1; Ord. 05-103 § 1)

Article 15-2
Storm Drainage Requirements


15-2-1    Purpose

15-2-2    Conceptual Drainage Map and Report

15-2-3    Storm Drainage

15-2-4    Underground Storm Water Retention Facilities

Section 15-2-1 Purpose

A.    The purpose of these requirements is to ensure that developments in the city are not subject to flooding nor will they contribute to the flooding potential of properties both upstream and downstream, during construction and after full development has occurred.

B.    It is not the intent of these stipulations to abrogate sound engineering judgment, but to establish some guidelines and criteria. In general, unless modified herein, the criteria and calculations shall be as specified in the “Hydraulic Design Manual for Maricopa County, Arizona.”

Section 15-2-2 Conceptual Drainage Map and Report

The purpose of the map and report is to define the runoff, both before and after development, and indicate provisions proposed to handle on-site and off-site flows. In general, the plan is to accept off-site flows, handle these flows and the water that falls on the site in such a way that flows leaving the site shall exist in the same manner and with less velocity and quantity than occurred prior to development. In lieu of this channel, detention/retention structures or other methods could be constructed downstream, providing the developer has control over the downstream property and makes provisions to conduct the waters to a proper disposal site, such as a natural stream or a government-controlled drainage structure, and obtains written permission of the governmental agency having jurisdiction.

Section 15-2-3 Storm Drainage

A.    Design Frequency. All developments must provide retention of the storm runoff generated by the one-hundred-year, six-hour storm (three inches).

B.    Drainage Area. The area to be considered as generating runoffs to be retained shall be the development itself and the contributing adjacent streets.

C.    Street Capacity. Streets will be designed to carry runoff from a five-year peak storm between the curbs. Arterial and major collectors (roads with four lanes for traffic or greater) shall be designed to concentrate the five-year storm runoff such that one lane in each direction is free from runoff. The peak flows from the one-hundred-year storm shall be carried within the cross-section between right-of-way lines and must not exceed four inches above top of curb. Inverted crown streets are not permitted.

D.    Storm Sewer. In cases where the street flow from the design storm exceeds the street capacity, underground pipes or aesthetically pleasing channels, of sufficient size, shall be installed.

E.    Retention. The right-of-way areas shall not be used for retention purposes. The retention areas shall be landscaped and shall have a maximum water depth of 3 feet and a maximum side slope of 4:1. Storm water shall not be retained in the basins longer than thirty-six hours. The basins must be drained by a gravity line.

F.    Floor Elevations. Finished floor elevations for houses or other buildings shall be elevated above the runoff expected from a 100-year storm. Minimum floor elevations shall be 14 inches above the top of the low curb and a minimum of 6 inches above the top of the high curb. Basements may be approved if they are flood-proofed to a point above finish floor elevation. A registered professional engineer or architect shall certify the means of flood-proofing.

G.    Culverts and Bridges. Culverts or bridges for street and alley crossings of drainageways shall be sized to carry the 100-year storm.

Retention Calculations.




V =Volume to be retained (acre feet or cubic feet)

A =Drainage Area (acres or square feet)

C = Runoff Factor (see below)

Runoff Coefficient (for retention and rational formula use)

-- calculated results --
=====
# Crystal structures (calculated, machine-learned potential, ±5 kJ/mol per atom)

H2S
Space group P4_2 (No. 77), 48 atoms in the conventional cell
Cell: a = 13.155 Å, c = 4.223 Å
H ×4 at 0.6352 0.3093 0.6496
H ×4 at 0.5610 0.3854 0.3254
H ×4 at 0.6338 0.8111 0.6410
H ×4 at 0.5604 0.8895 0.3207
H ×4 at 0.1350 0.3130 0.6561
H ×4 at 0.0615 0.3862 0.3247
H ×4 at 0.1315 0.8041 0.6080
H ×4 at 0.1304 0.9531 0.6143
S ×4 at 0.6480 0.3965 0.4884
S ×4 at 0.6475 0.8991 0.4845
S ×4 at 0.1469 0.4002 0.4941
S ×4 at 0.1298 0.8796 0.3935
Volume 45.7 Å³ per formula unit, formation energy -54 kJ/mol

H2Si2S3
Space group P-42_1c (No. 114), 28 atoms in the conventional cell
Cell: a = 7.689 Å, c = 8.627 Å
Si ×8 at 0.9329 0.2066 0.6354
H ×8 at 0.8877 0.3563 0.7329
S ×4 at 0.0000 0.0000 0.7888
S ×8 at 0.1474 0.2926 0.4982
Volume 127.5 Å³ per formula unit, formation energy -356 kJ/mol

SbH3
Space group Cm (No. 8), 8 atoms in the conventional cell
Cell: a = 6.235 Å, b = 6.483 Å, c = 4.636 Å, β = 131.05 °
Sb ×2 at 0.2229 0.0000 0.1374
H ×4 at 0.4468 0.1883 0.4554
H ×2 at 0.3858 0.0000 0.9516
Volume 70.7 Å³ per formula unit, formation energy 117 kJ/mol


Crystal structures (computed, ±4 kJ/mol per atom)

### Tl5NO5
Space group P1 (No. 1), 11 atoms in the conventional cell
Cell: a = 3.442 Å, b = 5.447 Å, c = 11.815 Å, α = 94.51 °, β = 92.59 °, γ = 90.72 °
Tl ×1 at 0.6225 0.6834 0.9917; neighbours 3 O at 2.27–2.54 Å
Tl ×1 at 0.1670 0.7396 0.2893; neighbours 2 O at 2.52 Å
Tl ×1 at 0.1479 0.2131 0.1223; neighbours 3 O at 2.38–2.44 Å
Tl ×1 at 0.1695 0.6199 0.6686; neighbours 3 O at 2.43–2.84 Å
Tl ×1 at 0.6052 0.1625 0.8287; neighbours 2 O at 2.38–2.40 Å
N ×1 at 0.7988 0.1348 0.4721; neighbours 2 O at 1.20–1.35 Å
O ×1 at 0.6279 0.3427 0.4404; neighbours 1 N at 1.35 Å, 1 O at 1.42 Å
O ×1 at 0.6481 0.9124 0.1612; neighbours 5 Tl at 2.27–2.53 Å
O ×1 at 0.9588 0.1474 0.5646; neighbours 1 N at 1.20 Å, 1 Tl at 2.84 Å
O ×1 at 0.1155 0.9953 0.9398; neighbours 5 Tl at 2.38–2.54 Å
O ×1 at 0.6558 0.5490 0.5213; neighbours 1 O at 1.42 Å, 2 Tl at 2.43–2.48 Å
Volume 220.6 Å³ per formula unit, formation energy -338 kJ/mol

### TlNO3
Space group Pnma (No. 62), 40 atoms in the conventional cell
Cell: a = 12.135 Å, b = 7.872 Å, c = 6.169 Å
Tl ×8 at 0.6255 0.4956 0.2913; neighbours 8 O at 2.88–3.04 Å
N ×4 at 0.1391 0.7500 0.6634; neighbours 3 O at 1.24–1.27 Å
N ×4 at 0.1092 0.2500 0.7364; neighbours 3 O at 1.24–1.27 Å
O ×4 at 0.6728 0.7500 0.6464; neighbours 1 N at 1.24 Å, 2 Tl at 3.02 Å
O ×4 at 0.5392 0.7500 0.8820; neighbours 1 N at 1.24 Å, 2 Tl at 2.98 Å
O ×8 at 0.6432 0.3882 0.8351; neighbours 1 N at 1.24 Å, 2 Tl at 2.95–2.96 Å
O ×4 at 0.5382 0.2500 0.6127; neighbours 1 N at 1.27 Å, 4 Tl at 2.88–2.97 Å
O ×4 at 0.7090 0.7500 0.9897; neighbours 1 N at 1.27 Å, 4 Tl at 2.92–3.04 Å
Volume 73.7 Å³ per formula unit, formation energy -251 kJ/mol

### TlNO2
Space group P1 (No. 1), 4 atoms in the conventional cell
Cell: a = 3.489 Å, b = 4.396 Å, c = 4.416 Å, α = 80.21 °, β = 86.89 °, γ = 86.90 °
Tl ×1 at 0.9803 0.9477 0.0523; neighbours 7 O at 2.80–3.11 Å
N ×1 at 0.5049 0.4370 0.5622; neighbours 2 O at 1.26 Å
O ×1 at 0.4447 0.4073 0.2908; neighbours 1 N at 1.26 Å, 4 Tl at 2.88–3.11 Å
O ×1 at 0.5701 0.7079 0.5947; neighbours 1 N at 1.26 Å, 3 Tl at 2.80–3.08 Å
Volume 66.6 Å³ per formula unit, formation energy -132 kJ/mol

### TlNO3
Space group Pnma (No. 62), 40 atoms in the conventional cell
Cell: a = 11.881 Å, b = 7.710 Å, c = 6.803 Å
Tl ×8 at 0.3858 0.9937 0.6861; neighbours 6 O at 2.75–3.13 Å
=====
(end of the data)



Pavement (asphalt, concrete, brick, etc.)




Grass Lawns (less than 7% slope)


Grass Lawns (more than 7% slope)


Desert Lawn or rock Lawn


Farm Land


Bare Ground (vacant lots)


Undeveloped Desert


Commercial, Industrial Area


Residential Area


Ranch Area 18,000 SF or Larger


Single Family Areas Less than 18,000 SF


Multi-unit Area


Townhouses, Mobile Home Park




H.    Compliance. It is the responsibility of the developer and his engineer to comply with these provisions and to design a project which will comply with high engineering standards. City review is not to be construed as endorsement or assurance that the plans comply with these standards. The responsibility for the proper drainage of the developer’s property and the protection of adjacent property from flooding remains with the developer and his engineer.

Section 15-2-4 Underground Storm Water Retention Facilities

A.    Applicability. For the purpose of this section, the following definitions shall apply unless the context clearly indicates or requires a different meaning:

1.    An underground storm water retention facility shall be allowed only for a commercial land development project with a property owners association or property management company, or for a site with a single owner.

2.    Underground retention facilities shall not be located within public right-of-way.

3.    Underground retention facilities shall not be located under building structures or significant landscaping such as trees.

4.    Underground retention facilities are prohibited for storm water runoff from areas that include fuel dispensing or fuel storage facilities. For drainage areas that include fuel dispensing or fuel storage facilities, only surface retention basins may be used along with an Envibro-style drywell(s) for disposal of stored storm water.

5.    Underground retention facilities must be located a sufficient distance from property lines so as not to negatively impact existing or future development on the adjacent parcel or parcels.

B.    Design.

1.    Underground retention facilities shall be designed to store one hundred percent of the one-hundred-year, six-hour storm rainfall volume runoff from the drainage area served by the facility, as determined by the applicable NOAA Rainfall Atlas as currently adopted by the Flood Control District of Maricopa County.

2.    Design shall be by a registered civil engineer, who shall prepare and seal a design report for submittal to the city along with submittal of the construction plans for the development project.

3.    An overland flow route (ultimate outfall) for storms greater than the one-hundred-year, six-hour storm shall be provided.

(a table of results from elsewhere)
<<<
## Relaxed crystal structures (calculated, from a machine-learned potential, ±6 kJ/mol per atom)

### LiMnP3O9
Space group P-1 (No. 2), 28 atoms in the conventional cell
Cell: a = 6.538 Å, b = 6.910 Å, c = 7.324 Å, α = 104.24 °, β = 92.32 °, γ = 90.64 °
Li ×2 at 0.8481 0.9264 0.1712; neighbours 4 O at 1.89–2.29 Å
Mn ×2 at 0.8541 0.4016 0.1484; neighbours 6 O at 2.03–2.28 Å
P ×2 at 0.8568 0.7587 0.5465; neighbours 4 O at 1.49–1.59 Å
P ×2 at 0.6459 0.1008 0.7749; neighbours 4 O at 1.46–1.61 Å
P ×2 at 0.6547 0.5207 0.7713; neighbours 4 O at 1.47–1.59 Å
O ×2 at 0.9603 0.2058 0.3196; neighbours 1 P at 1.49 Å, 1 Li at 2.08 Å, 1 Mn at 2.16 Å
O ×2 at 0.8887 0.7036 0.3403; neighbours 1 P at 1.49 Å, 1 Li at 2.21 Å, 1 Mn at 2.21 Å
O ×2 at 0.8220 0.1297 0.9183; neighbours 1 P at 1.50 Å, 1 Mn at 2.20 Å, 1 Li at 2.29 Å
O ×2 at 0.8276 0.5719 0.9189; neighbours 1 P at 1.51 Å, 2 Mn at 2.17–2.28 Å
O ×2 at 0.7154 0.9451 0.5876; neighbours 2 P at 1.57–1.61 Å
O ×2 at 0.7191 0.5837 0.5868; neighbours 2 P at 1.59 Å
O ×2 at 0.6398 0.2897 0.6846; neighbours 2 P at 1.57–1.60 Å
O ×2 at 0.5451 0.3966 0.1706; neighbours 1 P at 1.47 Å, 1 Mn at 2.03 Å
O ×2 at 0.5609 0.9493 0.1812; neighbours 1 P at 1.46 Å, 1 Li at 1.89 Å
Volume 160.2 Å³ per formula unit, formation energy −3375 kJ/mol

### Li13Mn3Nb2O16
Space group Cm (No. 8), 68 atoms in the conventional cell
Cell: a = 10.149 Å, b = 5.964 Å, c = 9.846 Å, β = 91.47 °
Li ×2 at 0.9993 0.0000 0.0142; neighbours 4 O at 1.79–1.94 Å
Li ×2 at 0.8491 0.0000 0.5347; neighbours 5 O at 1.89–2.44 Å
Li ×4 at 0.4572 0.1999 0.2208; neighbours 5 O at 1.90–2.46 Å
Li ×2 at 0.8314 0.0000 0.2626; neighbours 4 O at 1.92–1.97 Å
Li ×2 at 0.8344 0.0000 0.7578; neighbours 6 O at 1.95–2.46 Å
Li ×4 at 0.3863 0.2008 0.9748; neighbours 5 O at 1.90–2.33 Å
Li ×2 at 0.3376 0.0000 0.7494; neighbours 6 O at 1.97–2.27 Å
Li ×2 at 0.6697 0.0000 0.4157; neighbours 4 O at 1.78–2.01 Å
Li ×4 at 0.5690 0.3039 0.4511; neighbours 5 O at 1.88–2.19 Å
Li ×2 at 0.1866 0.0000 0.9423; neighbours 6 O at 1.90–2.27 Å
Mn ×4 at 0.5902 0.2475 0.7177; neighbours 6 O at 1.95–2.25 Å
Mn ×2 at 0.1793 0.0000 0.2161; neighbours 6 O at 1.86–2.19 Å
Nb ×2 at 0.3464 0.0000 0.4776; neighbours 6 O at 1.93–2.01 Å
Nb ×2 at 0.6602 0.0000 0.9893; neighbours 6 O at 1.89–2.14 Å
O ×4 at 0.4315 0.2342 0.5983; neighbours 4 Li at 1.89–2.46 Å, 1 Mn at 1.97 Å, 1 Nb at 2.01 Å
O ×2 at 0.8318 0.0000 0.0679; neighbours 4 Li at 1.79–2.09 Å, 1 Nb at 1.89 Å
O ×2 at 0.4995 0.0000 0.3658; neighbours 5 Li at 1.78–2.11 Å, 1 Nb at 1.93 Å
O ×4 at 0.7374 0.2363 0.8486; neighbours 4 Li at 1.90–2.12 Å, 1 Mn at 1.95 Å, 1 Nb at 2.14 Å
O ×4 at 0.5906 0.2525 0.0844; neighbours 4 Li at 1.87–2.33 Å, 1 Nb at 1.92 Å, 1 Mn at 2.15 Å
O ×4 at 0.2627 0.2401 0.3625; neighbours 5 Li at 1.90–2.46 Å, 1 Nb at 2.00 Å, 1 Mn at 2.19 Å
O ×2 at 0.3291 0.0000 0.1113; neighbours 1 Mn at 1.86 Å, 5 Li at 1.90–2.18 Å
O ×2 at 0.6686 0.0000 0.6196; neighbours 2 Mn at 1.95 Å, 3 Li at 2.01–2.14 Å
O ×2 at 0.5007 0.0000 0.8617; neighbours 3 Li at 1.97–2.02 Å, 1 Nb at 2.02 Å, 2 Mn at 2.25 Å
O ×2 at 0.1827 0.0000 0.5880; neighbours 1 Nb at 2.01 Å, 3 Li at 2.11–2.21 Å, 2 Mn at 2.20 Å
O ×2 at 0.0172 0.0000 0.3095; neighbours 5 Li at 1.88–2.08 Å, 1 Mn at 1.91 Å
O ×2 at 0.0202 0.0000 0.8188; neighbours 3 Li at 1.94–2.06 Å, 2 Mn at 1.95 Å
Volume 297.9 Å³ per formula unit, formation energy −7568 kJ/mol

### MgNd5Al4
Space group P4/mmm (No. 123), 10 atoms in the conventional cell
Cell: a = 3.679 Å, c = 18.767 Å
>>>

4.    Underground retention facilities shall have an interior height or diameter of at least six feet. There shall be a minimum of three feet of cover from tank to pavement subgrade or in accordance with the manufacturer’s recommendations.

5.    If corrugated metal pipe is used for underground retention facilities, it shall be coated as specified by the design engineer to achieve a facility life of at least seventy-five years. Appropriate bedding and backfill materials and density shall be specified on the plans. The engineer shall provide a letter from the manufacturer, as part of plan submittal, which confirms service life. Pipe gauge, coating, and corrugation size shall be called out on the plans.

6.    Alternate pipe materials or designs for underground storm water retention facilities shall be submitted to the city engineer for review prior to the submittal of construction plans.

7.    Underground retention facilities shall be drained by gravity to drywells of the dual chamber design. At least one drywell shall be provided, with additional drywells required in order to dewater the underground facility within thirty-six hours following each storm event up to and including the one-hundred-year, six-hour storm. For planning purposes, a dewatering rate of 0.20 cfs per drywell shall be used, with the final number of drywells to be determined based on the installed performance of each drywell divided by two, with a maximum allowable rate per drywell of 0.50 cfs.

8.    There shall be a minimum of two access points into an underground retention facility, with forty-eight-inch minimum manhole shafts, and thirty-inch manhole frames and covers with a concrete collar detail designed to not directly bear on the manhole shaft.

9.    There shall be a note on the plans specifying that all joints in the underground retention tank system(s) will be water-tight, manufactured joints.

C.    Operation and Maintenance.

1.    Training Required. The owner of an underground storm water retention facility shall:

a.    Ensure that all workers entering the underground retention facility are protected in accordance with OSHA requirements for confined space entry; and

b.    Employ maintenance staff with expertise in operating, inspecting, and maintaining an underground storm water storage system; or

c.    Retain a civil engineer with storm water management experience to provide an operations and maintenance manual for the system that includes:

i.    A schedule for inspections and maintenance; and

ii.    Provisions for emergency operations due to power failure, pump failure, and clogged outlet structures; and

iii.    A log of the inspections and required maintenance services.

2.    Inspections and Maintenance Required. Owner shall:

a.    Inspect the entire drainage system semiannually, preferably before summer and winter rains, and take the following actions:

i.    Remove accumulated trash and debris from inlet and outlet structures as needed to ensure free flow of storm water;

ii.    Inspect all other elements of the drainage system (pipes, geotextiles, and stone rip rap) and repair/replace elements as needed for the storage system to operate at peak efficiency and to prevent erosion.

b.    Have the underground facility, including all associated drywells, inspected and cleaned once every five years by a company experienced in cleaning drywells, in order to restore the original design capacity of the underground facility and its drywells.

i.    The date of the five-year inspection and cleaning shall more or less coincide with the date the underground retention facility was placed into initial operation.

ii.    For those facilities that have been in service for more than five years on the effective date of this section, the owner shall schedule the first five-year inspection and cleaning to coincide with the date of initial operation during the next calendar year.

iii.    The inspection and cleaning company shall complete and submit to the city engineer within thirty days following the date of the five-year inspection and cleaning a report made on a form prepared by the city engineer, which shall meet the following minimum requirements:

(A)    The report shall be signed by a manager of the inspection and cleaning company, as well as by the owner of the underground retention facility.

(B)    The report form shall include a certification that the underground retention facility has been restored to its original design storage capacity.

(C)    A description of any non-storm water materials or liquids found in the underground retention facility.

(D)    Certification that all materials removed from the underground retention facility have been properly disposed of in a landfill licensed by the state of Arizona.

3.    Failure to submit a five-year inspection and cleaning report to the city engineer shall constitute a civil infraction, and shall be prima facie evidence of noncompliance with the inspection, cleaning, and maintenance requirements of this section.

4.    Noncompliance with the inspection, cleaning, and maintenance requirements of this section is injurious to the public health, safety, and general welfare, is considered a public nuisance under the provisions of this code, and is subject to abatement in accordance with Article 9-5. (Ord. 22-255 § 1)